== Exercise ==
Copy the lines further on exactly.

== Given ==
/*
Relaxed crystal structures (calculated, ±4 kJ/mol per atom)

### ThNF
Space group R-3m (No. 166), 18 atoms in the conventional cell
Cell: a = 3.994 Å, c = 20.131 Å
Th ×6 at 0.3333 0.6667 0.9277; neighbours 4 N at 2.37 Å, 4 F at 2.58–2.61 Å
N ×6 at 0.6667 0.3333 0.7119; neighbours 4 Th at 2.37 Å
F ×6 at 0.0000 0.0000 0.8672; neighbours 4 Th at 2.58–2.61 Å
Volume 46.3 Å³ per formula unit, formation energy -869 kJ/mol
Same arrangement of atoms: PrOF, YOF, TbOF, CeOF

---

### Li2FeTiO4
Space group C2/m (No. 12), 64 atoms in the conventional cell
Cell: a = 10.248 Å, b = 5.917 Å, c = 10.226 Å, β = 109.96 °
Li ×8 at 0.9971 0.7531 0.7460; neighbours 6 O at 2.06–2.16 Å
Li ×2 at 0.5000 0.0000 0.0000; neighbours 6 O at 2.19–2.22 Å
Li ×2 at 0.5000 0.5000 0.5000; neighbours 6 O at 2.19–2.24 Å
Li ×4 at 0.2598 0.0000 0.7413; neighbours 6 O at 2.09–2.40 Å
Ti ×2 at 0.0000 0.0000 0.0000; neighbours 6 O at 1.95–1.98 Å
Ti ×2 at 0.5000 0.0000 0.5000; neighbours 6 O at 1.94–2.00 Å
Ti ×4 at 0.2447 0.5000 0.7554; neighbours 6 O at 1.88–2.04 Å
Fe ×4 at 0.2500 0.2500 0.5000; neighbours 6 O at 2.04–2.13 Å
Fe ×4 at 0.2500 0.7500 0.0000; neighbours 6 O at 2.04–2.14 Å
O ×4 at 0.1305 0.5000 0.8657; neighbours 1 Ti at 1.88 Å, 2 Fe at 2.10 Å, 3 Li at 2.11–2.22 Å
O ×4 at 0.6401 0.5000 0.3729; neighbours 2 Fe at 2.04 Å, 1 Ti at 2.04 Å, 3 Li at 2.10–2.24 Å
O ×4 at 0.3860 0.0000 0.6179; neighbours 1 Ti at 1.94 Å, 3 Li at 2.06–2.09 Å, 2 Fe at 2.11 Å
O ×4 at 0.3778 0.5000 0.1100; neighbours 1 Ti at 1.95 Å, 2 Fe at 2.04 Å, 3 Li at 2.16–2.40 Å
O ×8 at 0.1240 0.7272 0.6280; neighbours 2 Ti at 1.98–2.00 Å, 3 Li at 2.06–2.19 Å, 1 Fe at 2.13 Å
O ×8 at 0.1224 0.2254 0.1267; neighbours 2 Ti at 1.98 Å, 3 Li at 2.07–2.19 Å, 1 Fe at 2.14 Å
Volume 72.9 Å³ per formula unit, formation energy -1912 kJ/mol

---

### Al2O3
Space group Pnnm (No. 58), 10 atoms in the conventional cell
Cell: a = 4.599 Å, b = 9.578 Å, c = 2.990 Å
Al ×4 at 0.9109 0.8312 0.0000; neighbours 4 O at 1.67–1.80 Å
O ×4 at 0.2283 0.7218 0.0000; neighbours 3 Al at 1.79 Å
O ×2 at 0.5000 0.5000 0.5000; neighbours 2 Al at 1.67 Å
Volume 65.9 Å³ per formula unit, formation energy -1612 kJ/mol


# Lowest-energy products of mixtures of solids, 0 K (computed, machine-learned potential)

Cr2Te3 + BaTe: no products of lower energy found
GeF4 + PuF4: no products of lower energy found
MoO3 + BeO: no products of lower energy found
TcI4 + SbI3: no products of lower energy found
Gd2S3 + Ag2S: no products of lower energy found
Ta3N5 + Ge3N4: no products of lower energy found
2 CuCl2 + Hf → 2 Cu + HfCl4   -5.87 ± 0.14 eV
K2S + Ru: no products of lower energy found

* * *

6 AsBr3 + 11 Co ⟶ 2 CoAs3 + 9 CoBr2
Formation energies (kcal/mol): AsBr3 -44.59; Co 0.00; CoAs3 -31.73; CoBr2 -48.44.
ΔE = 2×(-31.73) + 9×(-48.44) − 6×(-44.59) − 11×(0.00) ≈ -232 ± 16 kcal/mol

HoI3 + Ce ⟶ Ho + CeI3
Formation energies (kcal/mol): HoI3 -139; Ce 0; Ho 0; CeI3 -157.
ΔE = 1×(0) + 1×(-157) − 1×(-139) − 1×(0) = -18 ± 2 kcal/mol

MgI2 + Bi: no products of lower energy found

SbBr3 + SiBr4: no products of lower energy found

EuF3 + Au: no products of lower energy found

HfI4 + Hg2I2: no products of lower energy found
*/

== Solution ==
Relaxed crystal structures (calculated, ±4 kJ/mol per atom)

### ThNF
Space group R-3m (No. 166), 18 atoms in the conventional cell
Cell: a = 3.994 Å, c = 20.131 Å
Th ×6 at 0.3333 0.6667 0.9277; neighbours 4 N at 2.37 Å, 4 F at 2.58–2.61 Å
N ×6 at 0.6667 0.3333 0.7119; neighbours 4 Th at 2.37 Å
F ×6 at 0.0000 0.0000 0.8672; neighbours 4 Th at 2.58–2.61 Å
Volume 46.3 Å³ per formula unit, formation energy -869 kJ/mol
Same arrangement of atoms: PrOF, YOF, TbOF, CeOF

---

### Li2FeTiO4
Space group C2/m (No. 12), 64 atoms in the conventional cell
Cell: a = 10.248 Å, b = 5.917 Å, c = 10.226 Å, β = 109.96 °
Li ×8 at 0.9971 0.7531 0.7460; neighbours 6 O at 2.06–2.16 Å
Li ×2 at 0.5000 0.0000 0.0000; neighbours 6 O at 2.19–2.22 Å
Li ×2 at 0.5000 0.5000 0.5000; neighbours 6 O at 2.19–2.24 Å
Li ×4 at 0.2598 0.0000 0.7413; neighbours 6 O at 2.09–2.40 Å
Ti ×2 at 0.0000 0.0000 0.0000; neighbours 6 O at 1.95–1.98 Å
Ti ×2 at 0.5000 0.0000 0.5000; neighbours 6 O at 1.94–2.00 Å
Ti ×4 at 0.2447 0.5000 0.7554; neighbours 6 O at 1.88–2.04 Å
Fe ×4 at 0.2500 0.2500 0.5000; neighbours 6 O at 2.04–2.13 Å
Fe ×4 at 0.2500 0.7500 0.0000; neighbours 6 O at 2.04–2.14 Å
O ×4 at 0.1305 0.5000 0.8657; neighbours 1 Ti at 1.88 Å, 2 Fe at 2.10 Å, 3 Li at 2.11–2.22 Å
O ×4 at 0.6401 0.5000 0.3729; neighbours 2 Fe at 2.04 Å, 1 Ti at 2.04 Å, 3 Li at 2.10–2.24 Å
O ×4 at 0.3860 0.0000 0.6179; neighbours 1 Ti at 1.94 Å, 3 Li at 2.06–2.09 Å, 2 Fe at 2.11 Å
O ×4 at 0.3778 0.5000 0.1100; neighbours 1 Ti at 1.95 Å, 2 Fe at 2.04 Å, 3 Li at 2.16–2.40 Å
O ×8 at 0.1240 0.7272 0.6280; neighbours 2 Ti at 1.98–2.00 Å, 3 Li at 2.06–2.19 Å, 1 Fe at 2.13 Å
O ×8 at 0.1224 0.2254 0.1267; neighbours 2 Ti at 1.98 Å, 3 Li at 2.07–2.19 Å, 1 Fe at 2.14 Å
Volume 72.9 Å³ per formula unit, formation energy -1912 kJ/mol

---

### Al2O3
Space group Pnnm (No. 58), 10 atoms in the conventional cell
Cell: a = 4.599 Å, b = 9.578 Å, c = 2.990 Å
Al ×4 at 0.9109 0.8312 0.0000; neighbours 4 O at 1.67–1.80 Å
O ×4 at 0.2283 0.7218 0.0000; neighbours 3 Al at 1.79 Å
O ×2 at 0.5000 0.5000 0.5000; neighbours 2 Al at 1.67 Å
Volume 65.9 Å³ per formula unit, formation energy -1612 kJ/mol


# Lowest-energy products of mixtures of solids, 0 K (computed, machine-learned potential)

Cr2Te3 + BaTe: no products of lower energy found
GeF4 + PuF4: no products of lower energy found
MoO3 + BeO: no products of lower energy found
TcI4 + SbI3: no products of lower energy found
Gd2S3 + Ag2S: no products of lower energy found
Ta3N5 + Ge3N4: no products of lower energy found
2 CuCl2 + Hf → 2 Cu + HfCl4   -5.87 ± 0.14 eV
K2S + Ru: no products of lower energy found

* * *

6 AsBr3 + 11 Co ⟶ 2 CoAs3 + 9 CoBr2
Formation energies (kcal/mol): AsBr3 -44.59; Co 0.00; CoAs3 -31.73; CoBr2 -48.44.
ΔE = 2×(-31.73) + 9×(-48.44) − 6×(-44.59) − 11×(0.00) ≈ -232 ± 16 kcal/mol

HoI3 + Ce ⟶ Ho + CeI3
Formation energies (kcal/mol): HoI3 -139; Ce 0; Ho 0; CeI3 -157.
ΔE = 1×(0) + 1×(-157) − 1×(-139) − 1×(0) = -18 ± 2 kcal/mol

MgI2 + Bi: no products of lower energy found

SbBr3 + SiBr4: no products of lower energy found

EuF3 + Au: no products of lower energy found

HfI4 + Hg2I2: no products of lower energy found